Sunday, September 27, 2009

Poor, Poor Judas

Poor, Poor Judas

“In the garden I was playing the tart
I kissed your lips and broke your heart
You, you were acting like it was the end of the world.”

- U2 “Until the End of the World”
( a song written from the point of view of Judas)

Poor, poor Judas. Christians often talk about how sad Jesus is at the state of the world. How he weeps because of the pain and suffering that makes up this physical realm. Let us ignore the fact (for the purpose of this blog) that this reveals more about how Christians view the world, than Jesus would view the world. And yet despite this great sadness, I can think of one who must be filled with greater sadness.

Poor, poor Judas.

Imagine being the one to betray the Messiah. The one who filled with guilt over his deed, did not even keep the thirty pieces of silver, committed suicide. And imagine that for all history your name would be cursed and hated. Imagine the weight of this guilt. Imagine the sadness heaped upon the shoulders of this one poor soul. Now consider this, if you were that man, this essential character in this Divine Tragedy, could you find forgiveness for your own self? Can you imagine anyone more sad than Judas Iscariot?

Has anyone, with the exception of perhaps Lucifer (see my last blog), in the history of mankind been judged so harshly? Is there anyone out there that feels any sympathy for this man? Why is it, that he sacrificed himself (and died hanging on a tree just like the man he betrayed) to be viewed by most people as most assuredly to be burning in hell?

What most people miss is the fact that without Judas, there would be no Saviour. Just like you cannot have heat without cold. I suppose that if it wasn’t Judas it would have been someone else, but the fact remains that it was Judas. Judas was instrumental in Jesus’ final message, a message that not only required his death, but his resurrection (again we will ignore the fact that I see the death and resurrection as a metaphor and not historical fact). Without Judas, there would have been no death or resurrection. No message at all. And one must wonder, what would have become of Jesus had he not died the way he did? His story would certainly not have become as important as it has become. He would have been another obscure prophet in a long line of wise men. Forgotten by history, by time.

It was the betrayal that brought the message into sharp focus, making the rest of the story possible. Quite the large responsibility, don’t you think? Would you have been capable of such a thing?

Prior to the infamous kiss of betrayal, Jesus is reported to have been praying in the Garden of Gethsemane. As the story goes, Jesus appears to have foreknowledge of the horrors that await him. Although willing to go through with it Jesus does ask that this task be taken away from him. This suggests that even Jesus felt fear. Perhaps doubt. And if the responsibility lay completely on his shoulders to complete this task, would he have been able to do it without Judas?

It is far too easy to yank on the rope that Judas put around his neck and keep him tied down and burning in the bowels of hell. One must consider some very interesting points in the entire arc of the story of Jesus. Jesus chose disciples and given his uncanny ability to know things beforehand, you must ask why he chose such a man? Was he chosen to fulfill the very role he ended up playing? It is suggested in the gospels that Judas had a weakness for money, and was also responsible for holding the disciples’ money bag. It also states in the Gospel of Luke that Satan entered Judas. Ah yes, the Adversary. And let us not forget that another name for Satan, is Lucifer, meaning “light-bringer”. Without darkness you cannot have light.

Jesus even calls Judas out during the Last Supper: "One of you will betray me". So why did Jesus trust this man, knowing he was the one to betray him? One interpretation of the events is that Jesus may have asked Judas to betray him. This idea is explored in Nikos Kazantzakis’ novel ‘The Last Temptation of Christ‘. Which I think is a more realistic approach to the story. That the man, Jesus, did not have the strength to follow through with his duty and chose someone who could force him to do it. Someone with more strength and courage than any man.

The Gospel of John tells a story of a woman who anoints Jesus with expensive perfume and washed his feet with her tears. Judas protests arguing that the money spent on the perfume could have been given to the poor. It would seem that Judas’ heart is in the right place. But Judas is rebuked and by stark contrast, he accepts thirty pieces of silver for turning over Jesus to the High Priests.

Judas is a story of weakness to be sure. The debate is over who truly was the weak one? He symbolizes every person, what people do when faced with temptation. He is a symbolic prostitute, accepting money for physical acts. Does he not center out Jesus with a kiss (an intimate act)? He shows us just how hard we are on our own selves. How quickly we move to judge and condemnation - not of others, but of ourselves.

Poor, poor Judas.

**Computed geometry and vibrations (gas phase, Å, at the energy minimum)**

F/C=C/C=C\C=C\C1CCC1, C10H13F:

Vibrational wavenumbers, cm⁻¹: 32, 56, 92, 113, 127, 174, 210, 239, 263, 374, 374, 438, 516, 519, 632, 674, 768, 790, 803, 840, 862, 914, 927, 938, 950, 974, 993, 1007, 1038, 1039, 1108, 1145, 1161, 1201, 1204, 1231, 1256, 1257, 1263, 1264, 1270, 1283, 1299, 1330, 1346, 1374, 1459, 1482, 1492, 1517, 1630, 1692, 1704, 3053, 3055, 3061, 3069, 3116, 3120, 3120, 3135, 3151, 3158, 3172, 3202, 3214
Zero-point energy: 5.534 eV
Entropy at 298.15 K (vibrations below 60 cm^-1 counted as 60): 445.8 J/(mol K)
Rotational constants (GHz): 3.255, 0.297, 0.284

24
F/C=C/C=C\C=C\C1CCC1
F -4.37 -3.30 -1.97
C -3.22 -2.90 -2.53
C -2.36 -2.12 -1.89
C -1.12 -1.69 -2.51
C -0.18 -0.91 -1.93
C -0.22 -0.36 -0.59
C 0.76 0.40 -0.09
C 0.77 0.98 1.28
C 2.00 0.74 2.19
C 1.83 2.17 2.73
C 1.03 2.50 1.45
H -3.10 -3.28 -3.54
H -2.61 -1.82 -0.88
H -0.95 -2.03 -3.52
H 0.69 -0.66 -2.52
H -1.08 -0.58 0.03
H 1.62 0.63 -0.71
H -0.14 0.70 1.81
H 1.96 -0.09 2.88
H 2.91 0.65 1.58
H 1.19 2.19 3.61
H 2.73 2.75 2.93
H 0.17 3.16 1.52
H 1.69 2.86 0.66

C[N+](C)([O-])CCCC(=O)O, C6H13NO3:

Vibrational wavenumbers, cm⁻¹: 38, 92, 169, 194, 207, 247, 289, 312, 354, 384, 421, 462, 472, 501, 564, 614, 721, 771, 814, 876, 892, 960, 982, 986, 1039, 1066, 1103, 1121, 1134, 1180, 1192, 1244, 1281, 1302, 1304, 1349, 1382, 1393, 1423, 1430, 1461, 1472, 1482, 1489, 1494, 1500, 1501, 1508, 1523, 1811, 2934, 3046, 3057, 3060, 3069, 3081, 3091, 3129, 3144, 3162, 3169, 3189, 3198
Zero-point energy: 5.445 eV
Entropy at 298.15 K (vibrations below 60 cm^-1 counted as 60): 410.4 J/(mol K)
Rotational constants (GHz): 2.537, 0.852, 0.764

23
C[N+](C)([O-])CCCC(=O)O
C 0.92 0.17 -1.88
N -0.14 -0.42 -1.02
C -0.68 -1.64 -1.67
O -1.16 0.50 -0.91
C 0.41 -0.80 0.32
C 1.05 0.33 1.12
C 0.14 1.50 1.52
C -1.10 1.02 2.26
O -1.17 1.02 3.47
O -2.08 0.55 1.50
H 0.47 0.36 -2.85
H 1.76 -0.51 -1.97
H 1.22 1.11 -1.44
H 0.12 -2.37 -1.82
H -1.45 -2.03 -1.02
H -1.11 -1.33 -2.61
H 1.15 -1.58 0.15
H -0.43 -1.22 0.86
H 1.92 0.72 0.59
H 1.43 -0.14 2.03
H 0.69 2.14 2.21
H -0.16 2.07 0.65
H -1.79 0.56 0.53

C#CC[C@@H](Br)CC=O, C6H7BrO:

Vibrational wavenumbers, cm⁻¹: 48, 89, 126, 176, 183, 234, 268, 349, 360, 541, 606, 643, 664, 743, 761, 857, 914, 960, 984, 1076, 1135, 1198, 1221, 1264, 1334, 1358, 1399, 1419, 1454, 1478, 1776, 2179, 2942, 3043, 3059, 3084, 3108, 3131, 3465
Zero-point energy: 3.077 eV
Entropy at 298.15 K (vibrations below 60 cm^-1 counted as 60): 401.8 J/(mol K)
Rotational constants (GHz): 1.732, 0.960, 0.710

15
C#CC[C@@H](Br)CC=O
C 1.22 0.39 -2.46
C 1.09 0.67 -1.30
C 0.91 0.98 0.12
C -0.51 0.74 0.62
Br -1.73 2.04 -0.17
C -1.04 -0.65 0.32
C -0.32 -1.74 1.08
O 0.52 -1.54 1.92
H 1.35 0.16 -3.49
H 1.18 2.02 0.31
H 1.57 0.35 0.72
H -0.55 0.93 1.69
H -2.10 -0.73 0.58
H -0.97 -0.87 -0.75
H -0.62 -2.77 0.82

C=CC/C(S)=N\C, C5H9NS:

Vibrational wavenumbers, cm⁻¹: 49, 89, 126, 163, 247, 285, 342, 348, 449, 463, 554, 614, 768, 862, 918, 942, 950, 1017, 1044, 1075, 1122, 1131, 1166, 1248, 1326, 1361, 1440, 1454, 1480, 1495, 1518, 1691, 1697, 2709, 3029, 3041, 3077, 3106, 3110, 3146, 3159, 3241
Zero-point energy: 3.537 eV
Entropy at 298.15 K (vibrations below 60 cm^-1 counted as 60): 383.5 J/(mol K)
Rotational constants (GHz): 2.507, 1.824, 1.290

16
C=CC/C(S)=N\C
C -0.12 1.73 -1.01
C -0.69 0.60 -1.42
C -0.94 -0.61 -0.58
C -0.55 -0.44 0.87
S -1.94 -0.07 1.91
N 0.61 -0.51 1.39
C 1.76 -0.79 0.54
H 0.02 2.56 -1.69

If you are to hate Judas, then you are to hate all dichotomies. To deny Judas, is to deny the message of the resurrection. To hate death, denies life.

There is an old Taoist proverb that describes perfectly this relationship of Judas and Jesus.

"It is the space between the bars that holds the tiger in.”

You see a cage is not made only of the physical aspects - the floor, the ceiling, the bars. It is also made of the spaces between those bars. If you had no spaces, they would not be bars, but walls. Without the spaces, the cage is transformed into something entirely different. It is no longer a cage.

Without Judas, Jesus is no longer a hero.

Saturday, September 12, 2009

Have Some Sympathy

Have Some Sympathy

“Pleased to meet you Hope you guessed my name,
But what’s confusing you
Is just the nature of my game
Just as every cop is a criminal
And all the sinners saints
As heads is tails

Just call me Lucifer

Cause I'm in need of some restraint

So if you meet me

Have some courtesy
Have some sympathy,
and some taste
Use all your we
ll-learned politesse
Or I'll lay your soul to waste…”
- Rolling Stones, “Sympathy for the Devil”

When thinking of the Fall of Satan most people immediately quote the story that is actually from Milton’s Paradise Lost. And the story of his fall doesn’t even occur in the bible. Most people don’t know this. Revelation makes inference to it, as do other books of the bible, but there is not one book that recounts this story. They do know that Satan was an archangel full of pride who would not do what God commanded (which was to bow down to man). But this story is actually from the Qur’an and in fact Iblis (as he is called) is not an angel, but a Jinn. A creature made with free will, like man. According to legend, angels do not have free will. Sounds to me like God has surrounded himself with yes men like some insecure egomaniac and anyone who doesn’t agree with him (yes sir!) is thrown into some lake of fire (or worse, Earth).

I admit, I do laugh when Christians recite this story, not realizing it isn’t even in their book, but what they are telling is a hybrid between a work of literary fiction and part of one of their most hated enemies’ sacred text.

But enough religion bashing. There is a point to all of this.

I find it interesting that Lucifer means “light-bearer” or “light-bringer”. Strange name for evil is it not? And yet the name Satan means “The Accuser” or “The Adversary”. It seems to me that any adversary plays an essential role in anyone’s life. Is not growth a painful experience? Do we not refer to it as growing pains? Especially Spiritual Growth. You cannot fully appreciate Spring without Winter. Do not seeds fight against the cold to grow again? Is not the hibernation period just as important as the period of bloom?

If everything was painted the same colour, let’s say green, nothing would have any meaning. If your clothes were all green, and your skin all the same shade of green on a backdrop of green, where then is the contrast?

If you’ve read my earlier blogs, Original Sin and More Original Sin, you will understand that the name Lucifer fits right in with the idea of the Serpent in Genesis as the hero of the story. This “light-bringer” is the one who introduced us to knowledge. To growth. To dichotomies. God made it all, but it was the serpent who pointed it out.

As for the story of Satan’s fall, God made Adam the first human. God then commanded all of the angels to bow down before man. And Iblis, full of “hubris and jealousy” refused to obey God’s command seeing Adam as being inferior in creation as he was made from clay and Iblis was made of fire. (Fire is always an interesting symbol - it gives off warmth and pushes back the shadow). And the punishment for disobeying? That his punishment will be delayed until the Day of Judgement. And in the meantime, Iblis has made it his personal vendetta to divert as many of Adam’s descendants away from God.

Sounds like a jilted lover to me. ("Hell hath no fury....")

But the real question here is: who is the jilted lover?

Forget Satan’s so-called pride and hubris, let us look at the real reason Satan would not bow down before man. Is not one of the ten commandments, “Do not have any other gods before me”? And somehow, Lucifer is condemned to Hell for obeying this law? For not idolizing man before God? Oh sure, as man we think we ARE superior, so of course we’ve made Lucifer the bad guy. Our ego’s simply can not handle anything else.

But think for a moment, how strong was Satan’s love for God? To not only disobey, but to risk eternal damnation. To be without his one true love? To be punished so severely, as he would never be with God again. Tell me, would you risk hellfire, for your love of something?

Does this mean I’m a Satanist? That I’m all for the ritual sacrifice of babies? Pentagrams and burning candles (there’s that fire and light again!)? The Macphisto in me says yes I am. Did God not ritually sacrifice his own son? Do we not light candles during mass? I’ve heard a lot of Christians talk about evil and to be ever on guard and so on. I remember asking one of these people, is God capable of forgiving Satan? They answered yes, but Satan has to be willing to be forgiven. I replied: “Really? And what about Grace? Undeserved kindness?” Answer: Silence.

Perhaps it is God who should apologize. “What? God apologize? Are you crazy?” Perhaps. But I am not talking about God per se, but people’s perception of Him. Here is the definition of hubris: overweening pride, haughtiness, or arrogance. In ancient Greece, hubris referred to actions which, intentionally or not, shamed and humiliated the victim. Who is the victim in this story? God? I don’t think so, God cannot be anyone’s victim. According to the story and this definition, it is Satan who is the victim. And was he not shamed and humiliated through his being forced out of heaven? Who could be so arrogant as to condemn someone forever? This is pride and the definition of pride is: "the love of one's own excellence." Who loves his own excellence more than God? Is this not the opposite of humility?

So let’s not be so hard on poor old Lucifer, the jilted lover. Instead of letting our fears chain him down to the underworld, let’s show him some grace.

After all, that which we condemn in others, we condemn in ourselves.